Symptoms and Signs of Early Labor

A list of signs of labor and early symptoms.

Soon to be mothers need to know the clues that their bodies give when they are about to go into labor. There are many warning signs that you can become aware of before the due date. Knowing these early signs of labor will make you feel more prepared and ready for the experience.

In this article, we will share with you a list of 12 signs of labor. Starting with the most obvious and then the smaller signs that your body is gearing up for giving birth.

1. Contractions The most tell-tale signs of labor is contractions. These feel like a pain or pressure that starts in the back and moves to the front of your lower abdomen. These are usually last for around 30-40 seconds and give you a 5-30 minute rest between them. These get stronger and closer together in time the further along into labor you get.

2. Bloody Show: This is when a thick discharge comes from the vagina, which may be a brownish/reddish colour. This is a mixture of mucus and blood which is released as the cervix gets thinner and softer. It is the mucus plug that has been protecting the baby from the beginning of pregnancy being released, getting ready for labor.

3. Lightening: You may have a sensation or feeling of pressure in the lower cervix. This may feel as though the baby has dropped into a lower pelvic position. This is called lightening and is where you can feel the baby’s head. This is a classic symptom of labor as your body is preparing for the final stages.

4. Nesting: This is a natural biological urge which gives you a surge of energy. This may make you feel as though you want to cook, organise the home or clean suddenly. This is a natural ‘nesting’ instinct that the body gives when it is ready to go into labor. The body is programmed this way to prepare the mother for a new baby.

What follows is a data listing that someone left in the article.
<<<
**Calculated deprotonation enthalpies of C=C(O)CCC(=O)O (gas phase, 298.15 K, machine-learned potential, ±0.5 kcal/mol)**

| ion formed | atom | deprotonation enthalpy (kcal/mol) |
| --- | --- | --- |
| C=C(O)CCC(=O)[O-] | O | 328.7 |
| C=C(O)C[CH-]C(=O)O | C | 353.4 |
>>>

5. Braxton Hicks Contractions: These are irregular contractions which feel like a tightening of the abdomen. These are considered “false” as they happen in the later stages of pregnancy. They are referred to as “practise” contractions as they do not cause labor but happen during the run-up to this. Always consult your health care professional if you are concerned about these.

6. Waters Break: The waters can break before or during labor. This is the release of amniotic fluid when the sac has ruptured and is a classic sign of labor. It can feel like a large gush of liquid but may also be a small trickle. Be sure to inform your health care professional as soon as this happens.

7. Shivering: Some women feel involuntary trembling or shivering during the early onset of labor. Try to relax if you feel this, as it is a natural sign that you are getting ready to give birth.

8. Mood Swings: Mood swings are very common during pregnancy, but they may be more dramatic just before the onset of labor. This may be caused by hormonal changes that are taking place leading up to labor.

9. Toilet Urges: As the baby begins to go into position ready to travel down the birth canal, it’s head may press against the bowel or bladder. This gives you a sudden urge to use the bathroom. The body can also trigger the diarrhoea to empty itself to make room for the baby.

10. Good Night’s Sleep: Some mothers report having very long nights sleep just before labor begins. This may also be down to hormonal changes as the body reserves energy for the upcoming childbirth.

11. Preterm Labor: This is a condition where contractions begin between 20-37 weeks of pregnancy. If you experience this it may feel like mild menstrual cramps and pelvic area pain. You may also experience bleeding, discharge and can be caused by stress, anxiety, or infections. Call your health care professional immediately if you experience preterm labor, as sometimes drugs are administered to stop preterm labor and allow the baby to develop for a full-term delivery.

12. Cervix Dilation: You may feel a pressure or difference in the lower abdomen in the last few weeks of pregnancy. A doctor will determine that the cervix has dilated and been able to tell you roughly when you will give birth to the child.

As you can see there are many early signs of labor that you can be ready and aware of when pregnant. Having the knowledge and understanding that these are normal processes in the body can help you to have calm and less stressful labor.

If you experience these symptoms be sure to calmly contact your health care professional to assess the situation and follow the next steps. Keep your mind occupied during the later stages of pregnancy and the run-up to labor. This can help to relieve feelings of stress, restlessness or concern. Watch comedies, play board games and socialise in ways that make you feel happy. This helps to release endorphins to take the edge off during this stressful time.